Internal OHS Audit Methodology PDF
Internal OHS Audit Methodology PDF
Internal OHS Audit Methodology PDF
1.1 Introduction
This internal Occupational Health and Safety (OHS) audit methodology provides guidance to internal auditors and auditees on the internal OHS audit process. The internal audit methodology ensures that OHS Management System (OHSMS) audits are conducted to a consistent standard, allowing verification that the OHSMS: complies with planned arrangements; has been properly implemented and maintained; and is effectively implemented throughout the University of Melbourne.
The internal audit methodology includes: Auditor Selection and Competencies Audit Frequency Audit Schedule Audit Scope Definitions for Audit Reports Audit Process Requirements Audit Opening Meetings Audit Closing Meetings Audit Report Requirements and Template Audit Report Distribution
The Director, Internal Audit shall select internal auditors that are sufficiently qualified, competent and experienced to perform OHS audits. Where the internal auditor(s) are not sufficiently qualified, competent and experienced, the internal auditor(s) may be supported by other experts to enable them to perform audits competently. When determining the suitability of internal auditors the Director, Internal Audit shall take into account the following criteria:
INTERNAL OHS AUDIT METHODOLOGY 1 Date: 1 July 2012 Version: 1.2 Authorised by: Director, OHS and Injury Management Next Review: 1 July 2015 The University of Melbourne Uncontrolled when printed.
Essential relevant tertiary qualifications; knowledge of current Victorian Occupational Health and Safety legislation (OHS, Dangerous Goods and Equipment (Public Safety) Acts and Regulations); successful completion of a recognised OHS auditor training course; and one year of recent experience in an OHS role.
Preferable five years of work experience with at least three years of experience in an OHS role; relevant tertiary qualifications; successful completion of a recognised OHS auditor training course; knowledge of current Victorian Occupational Health and Safety legislation (OHS, Dangerous Goods and Equipment (Public Safety) Acts and Regulations); and experience conducting at least four OHS Management Systems audits, totaling not less than 20 days on site, within the last three years, against the NAT, AS/NZS 4801:2001, SafetyMAP or equivalent.
INTERNAL OHS AUDIT METHODOLOGY 2 Date: 1 July 2012 Version: 1.2 Authorised by: Director, OHS and Injury Management Next Review: 1 July 2015 The University of Melbourne Uncontrolled when printed.
The Director, Internal Audit, in consultation with the Director, OHS and Injury Management, may increase internal audit frequency for any audited organisation for one or more of the following reasons: significant adverse findings resulting from an internal audit; significant adverse findings resulting from an external audit; significant escalation in claims or incident frequency rate; significant escalation in regulatory activity; or other information that may indicate the OHS Management System is not performing optimally.
o Product, Structures and Process Design o Chemicals, Substances and Waste Risk Management o High Risk Tasks o Personal Protective Equipment o Plant and Equipment o Materials Transport, Storage and Handling o Supervision o Supply of Services and Goods to Others Emergency Preparedness and Response Monitoring and Measurement o General o Health Surveillance OHSMS Nonconformity, Incident Investigation, Corrective and Preventive Action Management System Audits Records and Records Management Management Review.
The internal auditor(s) shall: develop an audit plan detailing the criteria to be verified, using the Audit Workbook subjects nominated by the Director, Internal Audit; and submit the audit plan to the Director, Internal Audit for approval.
The internal audits shall be undertaken against the criteria of the National Self Insurers OHS Audit Tool (NAT) and the University of Melbournes OHS procedures. The scope of the matters assessed shall vary with the type of audited area, as described in the table below:
TYPE OF AUDITED AREA University-wide OHS systems Local Division/Department without Universitywide functions Local Division/Department with University-wide functions AUDIT SCOPE Policies and procedures to support the conformance to NAT criteria. Workplace verification to establish that relevant University procedures are sufficiently implemented to conform to NAT criteria. Workplace verification to establish that relevant University procedures are sufficiently implemented to conform to NAT criteria. Policies and procedures to support the conformance to NAT criteria relevant to the Departments University-wide functions.
Based upon the evidence audited is it evident that the auditee is conformant with University and legal INTERNAL OHS AUDIT METHODOLOGY 4 Date: 1 July 2012 Version: 1.2 Authorised by: Director, OHS and Injury Management Next Review: 1 July 2015 The University of Melbourne Uncontrolled when printed.
requirements, and is active in implementing additional measures to achieve continual improvement. Area for Improvement (AFI): The auditor has provided recommendations that may assist the auditee to achieve continual improvement by: ensuring more efficient implementation of University procedures (reductions in time, cost and resources); enhancing the transparency of the system to auditors, regulators and the University.
The auditee is conformant with University and legal requirements, and the recommendations are merely the opinion of the auditor. While failure to follow this advice will not in itself lead to Non Conformance, the recommendations are made based on the auditor's experience in reviewing the approach of areas across the entire University. Requires Correction (RC): Based on the evidence audited, it is evident that: the auditee has not fully, effectively or consistently implemented University procedures, and/or there was evidence of isolated instances of apparent legislative non-compliance.
<<<
Mixtures of solids and their lowest-energy products at 0 K (computed, from a machine-learned potential)

3 Cs2O + 4 CoO ⟶ 2 Co + Cs6Co2O7   -1.53 ± 0.3 eV
TiCl4 + CrCl3: no products of lower energy found

---

TiCl4 + NbCl5: no products of lower energy found
Pr2Te3 + RuTe2: no products of lower energy found
P2S5 + 3 Na2S → 2 Na3PS4   -405 ± 40 kJ/mol
ZrSe2 + Y2Se3: no products of lower energy found
3 Tc2O7 + 14 Dy → 6 Tc + 7 Dy2O3   -9921 ± 80 kJ/mol
ScF3 + Th: no products of lower energy found
EuI2 + RhI3: no products of lower energy found
3 ZrI4 + 4 Sm → Zr + 4 SmI2 + 2 ZrI2   -1241 ± 40 kJ/mol
AcI3 + LiI: no products of lower energy found
4 YbBr3 + Hf → HfBr4 + 4 YbBr2   -294 ± 30 kJ/mol

---

3 NbF5 + 5 Er -> 3 Nb + 5 ErF3
Formation energies (eV): NbF5 -18.966; Er 0.000; Nb 0.000; ErF3 -17.693.
ΔE = 3×(0.000) + 5×(-17.693) − 3×(-18.966) − 5×(0.000) ≈ -31.57 ± 0.5 eV

36 PdS + 24 Eu -> 24 EuS + Pd16S7 + 5 Pd4S
Formation energies (eV): PdS -0.881; Eu 0.000; EuS -4.955; Pd16S7 -6.757; Pd4S -1.072.
ΔE = 24×(-4.955) + 1×(-6.757) + 5×(-1.072) − 36×(-0.881) − 24×(0.000) ≈ -99.32 ± 1.4 eV

ErF3 + SnF2: no products of lower energy found

RhCl3 + AuCl3: no products of lower energy found

---

NaCl + WCl4: no products of lower energy found
IrI3 + PtI4: no products of lower energy found
TaBr5 + AcBr3: no products of lower energy found
3 TaF5 + 5 Pr ⟶ 3 Ta + 5 PrF3   -652 ± 10 kcal/mol
SmN + 3 Al ⟶ AlN + SmAl2   -39 ± 10 kcal/mol
RuS2 + Bi: no products of lower energy found
SrBr2 + Pr: no products of lower energy found
Pr2S3 + 2 La ⟶ Pr + 2 LaS + PrS   -49 ± 6 kcal/mol
>>>
The text goes on here.
Corrective Action should be undertaken as a priority to prevent the area falling into Non Conformance. The audit itself is a sampling exercise. If the sampling indicates isolated legislative non-compliance, it is likely that a regulator might reveal systematic non-compliance during more focused inspection or intervention. Further, it is likely that both internal and external auditors will focus on issues identified as RC during subsequent audits. The criterion requiring correction may be linked to or interdependent with other key systems. A failure relating to this criterion may therefore lead to a significant reduction in total system effectiveness, or wider legal non-compliance. Non Conformance (NC): The auditor finds evidence that there was: an absence of system elements or a part of the system, and/or a failure to follow the documented systems or procedures, and/or a lapse in the system or procedure, and/or apparent systemic legislative non-compliance.
Corrective Action must be undertaken to prevent injury, ensure continued certification and ensure legislative compliance. The Internal Auditor is required to report serious hazards or potentially dangerous occurrences to the Divisions senior management, the Director, OHS and Injury Management and the Director, Internal Audit. Non conformances are documented on Corrective Action Reports, and remedial action will be confirmed by subsequent verification. Not Verified (NV): The auditor cannot confirm implementation of the system because: the related activity has not yet occurred, so objective evidence is not available, or the criterion, whilst included in the audit scope, was not examined during the audit, or evidence could not be provided due to an unforeseen circumstance.
The auditor may not have reviewed key documents, interviewed staff or visited key areas owing to a number of issues including staff absence or time constraints. The criterion remains untested and should be considered for INTERNAL OHS AUDIT METHODOLOGY 5 Date: 1 July 2012 Version: 1.2 Authorised by: Director, OHS and Injury Management Next Review: 1 July 2015 The University of Melbourne Uncontrolled when printed.
inclusion within the scope of subsequent audits. Not Applicable (NA): There is no indication of the related activity having occurred, and therefore the auditee is not required to implement systems to satisfy the specified criterion. Corrective Action Report (CAR): A report that documents the reasons for adverse findings (NC and RC), and determines the date on which the corrective actions will be reviewed.
INTERNAL OHS AUDIT METHODOLOGY 6 Date: 1 July 2012 Version: 1.2 Authorised by: Director, OHS and Injury Management Next Review: 1 July 2015 The University of Melbourne Uncontrolled when printed.
3. 4.
2.1 Internal OHS Audit Report Template
The Director, Internal Audit, in consultation with the Director, OHS and Injury Management, shall develop and maintain an Internal OHS Audit Report template. The internal OHS auditor(s) shall use the template to report internal OHS audit findings to the auditee.
The Head of Division shall, within four weeks of receiving the internal audit report, ensure that documented Corrective Action Plans, including prioritisation of planned corrective actions, are developed and provided to the Director, Internal Audit, for each: Non Conformance finding Requires Correction finding.
The Head of Division shall ensure that the Divisions audit reports are tabled at the Divisions Health and Safety or Environmental committee meetings, for monitoring of implementation of corrective actions. The Director, Internal Audit shall report Internal OHS audit results to:
INTERNAL OHS AUDIT METHODOLOGY 7 Date: 1 July 2012 Version: 1.2 Authorised by: Director, OHS and Injury Management Next Review: 1 July 2015 The University of Melbourne Uncontrolled when printed.
Occupational Health and Safety Committee Risk Management Committee Audit and Risk Committee Senior Executive.
INTERNAL OHS AUDIT METHODOLOGY 8 Date: 1 July 2012 Version: 1.2 Authorised by: Director, OHS and Injury Management Next Review: 1 July 2015 The University of Melbourne Uncontrolled when printed.